Data.
+++
Crystal structures (computed, machine-learned potential, ±0.03 eV per atom)

### HoWBrO4
Space group P-1 (No. 2), 28 atoms in the conventional cell
Cell: a = 6.873 Å, b = 7.200 Å, c = 10.811 Å, α = 103.86 °, β = 107.72 °, γ = 94.04 °
Ho ×2 at 0.6555 0.1130 0.7306; neighbours 5 O at 2.25–2.91 Å, 3 Br at 2.87–2.89 Å
Ho ×2 at 0.3800 0.6598 0.7682; neighbours 6 O at 2.26–2.41 Å, 1 Br at 2.94 Å
W ×2 at 0.7292 0.8142 0.1328; neighbours 4 O at 1.76–1.81 Å, 1 Br at 3.52 Å
W ×2 at 0.7690 0.5908 0.6255; neighbours 5 O at 1.76–2.81 Å
Br ×2 at 0.2612 0.0048 0.5203; neighbours 2 Ho at 2.87–2.88 Å
Br ×2 at 0.1878 0.7166 0.9805; neighbours 2 Ho at 2.89–2.94 Å, 1 W at 3.52 Å
O ×2 at 0.6620 0.7301 0.9562; neighbours 1 W at 1.76 Å, 1 Ho at 2.26 Å
O ×2 at 0.9990 0.8792 0.2064; neighbours 1 W at 1.76 Å, 1 Ho at 2.25 Å
O ×2 at 0.6329 0.6384 0.1998; neighbours 1 W at 1.78 Å, 2 Ho at 2.26–2.91 Å
O ×2 at 0.4039 0.9871 0.8195; neighbours 1 W at 1.81 Å, 2 Ho at 2.27–2.44 Å
O ×2 at 0.0368 0.6556 0.6668; neighbours 1 W at 1.76 Å, 1 Ho at 2.27 Å
O ×2 at 0.7267 0.4045 0.6993; neighbours 1 W at 1.77 Å, 1 Ho at 2.25 Å
O ×2 at 0.6618 0.5050 0.4468; neighbours 2 W at 1.78–2.81 Å, 1 Ho at 2.26 Å
O ×2 at 0.6546 0.7882 0.7025; neighbours 1 W at 1.82 Å, 2 Ho at 2.28–2.41 Å
Volume 122.2 Å³ per formula unit, formation energy −18.81 eV per formula unit

---

### InI2Br
Space group P1 (No. 1), 8 atoms in the conventional cell
Cell: a = 6.983 Å, b = 7.070 Å, c = 7.716 Å, α = 90.63 °, β = 115.98 °, γ = 119.45 °
In ×1 at 0.5875 0.2935 0.8744; neighbours 2 Br at 2.70–2.72 Å, 4 I at 2.87–2.89 Å
In ×1 at 0.2496 0.6214 0.8717; neighbours 2 Br at 2.70 Å, 4 I at 2.87–2.89 Å
I ×1 at 0.4313 0.0397 0.1288; neighbours 2 In at 2.88 Å
I ×1 at 0.0888 0.2111 0.6196; neighbours 2 In at 2.87–2.88 Å
I ×1 at 0.7499 0.5414 0.6215; neighbours 2 In at 2.87–2.89 Å
I ×1 at 0.4215 0.8763 0.6230; neighbours 2 In at 2.89 Å
Br ×1 at 0.7016 0.6674 0.1055; neighbours 2 In at 2.70 Å
Br ×1 at 0.0688 0.3986 0.1040; neighbours 2 In at 2.70–2.72 Å
Volume 142.7 Å³ per formula unit, formation energy −2.86 eV per formula unit
+++

Task.
How many lines above contain "group"?

Answer.
2